A new national study by Ed Sector demonstrates that not all teacher salary schedules are created equal. By studying how experience and credentials are valued differently in different school sytems policy makers and unions can tweak their existing single salary schedule to have a powerful impact without opting for risky and unproven pay for performance schemes. This study should make for interesting reading in the light of the current negotiations between the union and district in DCPS.
Read the study summary here
What is the actual correlation between teacher salaries, recruitment, and retention? Do successful charter and private schools attract and retain high quality teachers by consistently providing higher salaries and better benefits? Is there evidence in the non-profit or even the corporate sector that higher salaries leads to having more competent and effective decision makers?
ReplyDeleteIt seems to me that the current national financial crisis is evidence that there is not a direct or consistent link between high compensation and goal achievement. Don't get me wrong, I think that teachers deserve excellent compensation packages. However, I am unaware of any researched causal relationship between high compensation and high performance.
In the pursuit of better educational outcomes, more time, effort, attention and resources needs to be aimed at strategies proven to dramatically improve performance including coaching / mentoring, professional development, and lesson study. While I agree that raising teacher salaries both at the beginning and early in the teaching career is likely to attract more candidates to teaching, I am unconvinced that a significant percentage of the larger candidate pool will be more qualified, competent or committed.
One lament (which I think is largely untrue though oft repeated) is that teachers are "only there for the money." If the money is made even more attractive, might the incidence of primarily monetarily motivated teachers be exacerbated? Things to make you go, hmmmm.
One of the primary purposes of a salary schedule is to cause teachers, especially good teachers, to stay, raise and support families, etc.. Teacher retention is more of a crisis than the need to attract good candidates. There is lots of data that indicates that low salary is a major reason people leave teaching soon after entering, particularly those who are smart and have other options. Turnover is a brain drain and a waste of the investment in human capital. So constructing a salary schedule that fixes the turnover problem and provides just the right incentives is a challenge. The sound bites often associated with supposedly "bold" salary innovations like "pay for performance" can be misleading and miss the mark of what works. That's what's so refreshing about this study from Ed Sector.
ReplyDeleteSo while luv2teachDC is right about the strategies other than salary, we want teachers to stick around, make teaching a career, and commit to schools and neighborhoods for the long haul. Salary, artfully structured to provide the right incentives to the right people -- not necessarily the same for everyone based on years of experience, and not necessarily rewarding useless credentials -- is not to be discounted as an important factor.
luv2teachdc said, "However, I am unaware of any researched causal relationship between high compensation and high performance. " There probably is no such research since many teachers get paid high compensation (or at least top of the pay scale) but do not have to produce high student performance to keep it. All they have to do is stay hired long enough.
ReplyDeleteThe article concluded that teachers should get paid more upfront and then level off after that. So it sounds like after 8 years or so there is no incentive to get further credentials AND no incentive to improve your skills in the classroom since neither are tied to compensation! Of course those who are internally motivated will work on self-improvement anyway, but for those who let other priorities in life take precedent, working on classroom skills can be placed on the backburner - what do you have to lose?
Unrelated to the text above, simulation data:
<<<
**Reaction thermochemistry (calculated, isolated molecules, 298.15 K, ±0.6 kcal/mol)**

reaction: type, ΔH (kcal/mol)
C=CCC(=O)N(CO)CCl + hydrogen chloride (Cl) = C=CCC(=O)N(C)CO + chlorine (ClCl): reverse of the chlorination of a saturated carbon, 30.7
C=CCC(=O)N(C)C=O + hydrogen ([H][H]) = C=CCC(=O)N(C)CO: reverse of the loss of hydrogen from the alcohol, -8.3
CC(Br)CC(=O)N(C)CO = C=CCC(=O)N(C)CO + hydrogen bromide (Br): reverse of the addition of hydrogen bromide to the C=C bond, 20.4
propene (C=CC) + CC(=O)N(C)CO = C=CCC(=O)N(C)CO + methane (C): reverse of the exchange of groups with methane, -1.3
ethylene (C=C) + CCC(=O)N(C)CO = C=CCC(=O)N(C)CO + methane (C): reverse of the exchange of groups with methane, -4.0
CN(CO)C(=O)CCCCl = C=CCC(=O)N(C)CO + hydrogen chloride (Cl): reverse of the addition of hydrogen chloride to the C=C bond, 17.0
CN(CO)C(=O)CC1CC=CCC1 = C=CCC(=O)N(C)CO + 1,3-butadiene (C=CC=C): reverse of the Diels-Alder reaction with 1,3-butadiene, 40.6
C=CCC(=O)O + CNCO = C=CCC(=O)N(C)CO + water (O): reverse of the hydrolysis of the C(=O)-N bond, -5.9
CSC1(Cl)CCC(C#N)C1 + hydrogen chloride (Cl) = CSC1CCC(C#N)C1 + chlorine (ClCl): reverse of the chlorination of a saturated carbon, 31.3
CS(=O)C1CCC(C#N)C1 + water (O) = CSC1CCC(C#N)C1 + hydrogen peroxide (OO): reverse of the oxidation of the sulfur atom with hydrogen peroxide, 54.2
CSC1CCC(C(N)=O)C1 = CSC1CCC(C#N)C1 + water (O): reverse of the addition of water to the C≡N bond, 18.2
hydrogen cyanide (C#N) + CSC1CCC(C)C1 = CSC1CCC(C#N)C1 + methane (C): reverse of the exchange of groups with methane, -9.6
CSC1CCC(Cl)(C#N)C1 + hydrogen chloride (Cl) = CSC1CCC(C#N)C1 + chlorine (ClCl): reverse of the chlorination of a saturated carbon, 26.8
C=NOC(C)=O + CCOC = C=NOC(=O)CCOC + methane (C): reverse of the exchange of groups with methane, -1.8
CNOC(=O)CCOC = C=NOC(=O)CCOC + hydrogen ([H][H]): reverse of the hydrogenation of the C=N bond, 22.5
C=NOC(=O)C(Cl)COC + hydrogen chloride (Cl) = C=NOC(=O)CCOC + chlorine (ClCl): reverse of the chlorination of a saturated carbon, 25.5
C=NOC=O + CCCOC = C=NOC(=O)CCOC + methane (C): reverse of the exchange of groups with methane, -7.6
C=NOC(=O)CCOCCl + hydrogen chloride (Cl) = C=NOC(=O)CCOC + chlorine (ClCl): reverse of the chlorination of a saturated carbon, 32.0
O=C(CCCO)OCCBr = C=COC(=O)CCCO + hydrogen bromide (Br): reverse of the addition of hydrogen bromide to the C=C bond, 15.7
O=C(CCCO)OC(Br)CBr = C=COC(=O)CCCO + bromine (BrBr): reverse of the addition of bromine to the C=C bond, 27.9
vinyl alcohol (C=CO) + O=C(O)CCCO = C=COC(=O)CCCO + water (O): reverse of the hydrolysis of the C(=O)-O bond, 0.1
C=COC(=O)CC(Cl)CO + hydrogen chloride (Cl) = C=COC(=O)CCCO + chlorine (ClCl): reverse of the chlorination of a saturated carbon, 29.2
CC(O)OC(=O)CCCO = C=COC(=O)CCCO + water (O): reverse of the addition of water to the C=C bond, 20.4
C=COC(=O)CCC + methanol (CO) = C=COC(=O)CCCO + methane (C): reverse of the exchange of groups with methane, -6.5
CC(Br)OC(=O)CCCO = C=COC(=O)CCCO + hydrogen bromide (Br): reverse of the addition of hydrogen bromide to the C=C bond, 17.8
O=C(CCCO)OC1CC=CCC1 = C=COC(=O)CCCO + 1,3-butadiene (C=CC=C): reverse of the Diels-Alder reaction with 1,3-butadiene, 41.6
ethane (CC) + CN(C=O)CS = CC(=O)N(C)CS + methane (C): reverse of the exchange of groups with methane, -7.1
acetic acid (CC(=O)O) + CNCS = CC(=O)N(C)CS + water (O): reverse of the hydrolysis of the C(=O)-N bond, -5.2
>>>
I just really think that there should be a base pay scale with bonuses available that are tied to student performance. That's really the only reason to become a teacher. Any pay scale that leaves that out is not adequate.